TortoiseSVN 1.7 extremely slow on commit and check modifications on network share


Solution 1

The original poster in a later post in the thread that you linked to says:

"I found the solution. If i deactivate

Settings->General​->Dialogs 2->Status->"Recurse into unversioned folders"

Next comes a table of results. The article continues afterwards.
+++
Calculated acidities (isolated molecules, 298.15 K, from a machine-learned potential, ±2 kJ/mol)

CC(C)c1ccc(CN)cn1

ion formed: atom | deprotonation enthalpy (kJ/mol)
CC(C)c1ccc(C[NH-])cn1: N | 1621.6

C=CCC(=O)N(C)Cc1ccccc1

C=C[CH-]C(=O)N(C)Cc1ccccc1: C | 1491.2
+++

all works like before with TortoiseSVN v1.6.x."

Solution 2

Are you using the file:// protocol? If you are, stop it now -- especially on a network share.

You should never, ever use file:// on a Subversion repository -- especially if multiple users are using it.

This is especially true since it is so easy to get svnserver, the lightweight Subversion server process, up and running. There are even directions to get this to work as a Windows Service.

The only issue is that your site blocks port 3690 on your network. However, this should be pretty easy to remedy. If not, you could get one of the many free Apache HTTPD/Subversion packages from VisualSVN, Wandisco, and even CollabeNet that allow you to easily setup a Subversion server using HTTPD on a Windows system.

The only other possible issue is that you're using your old 1.6 Subversion working directory with TortoiseSVN 1.7. The working directory layout for Subversion 1.7 has changed, and you should really do a new clean checkout.

Anton Palyok
Author by

Anton Palyok

Updated on June 05, 2022


  • Anton Palyok
    Anton Palyok about 2 years

    This issue is related for operations with TortoiseSVN 1.7 only and on network share only.

    On the dev server I have an svn working copy where I can commit something and then update on production server.
    Sometimes when all active sessions on the dev server are busy (I can't connect by RDP), I make "Commit" by network share from another dev server.
    So, I open DEV-2, then open network directory: \\DEV\Project and click "Commit" or "Check modification".
    At this moment dialog opens very slowly (30-40 minutes). There are no unversioned files. And no matter how many changed files (can be 0).

    Note: "Update" operation works fine.
    Also above issues works fine with old versions of TortoiseSVN (1.6 for example).

    I saw many suggestions to not use those operation on network shares, and use them locally.
    But this is not a solution of a problem.
    Sometimes I need to do "commit" on network share.
    And again, this works fine in early versions.

    Maybe someone knows how to workaround this problem? Or maybe there exists some setting which can be disabled?

    I found same question on tortoise developers forum. But also without solution:

    Update 1:
    I added a similar question on tortoise developers forum:
  • Anton Palyok
    Anton Palyok over 12 years
    I tried it as the very first thing when I updated TSVN. Unfortunately nothing changed. Looks like this may be not fixed because it is not a common way to use new TSVN
  • vmassuchetto
    vmassuchetto almost 9 years
    This solved my problem. It seems that some overlay options and ignoring directories are crucial for big binary files to work properly. Thanks.
  • Viet Nguyen
    Viet Nguyen about 7 years
    Your solution works perfectly, voted and thanks, your answer should be accepted soon.
  • Kevin
    Kevin over 2 years
    FWIW, I built a new fast Windows11 machine, installed the latest TortoiseSVN (1.14), created new repositories, started a Windows service, all on the C: drive, and the check-in dialog said "207 bytes transferred in 7 seconds" for a small VStudio project of 5 files and a few hundred lines of code using the svn://localhost/xxx syntax and the recurse into unversioned folders flag disabled as described above.